Commerce ministry secretary of state Sok Sopheak (third right) and a telecoms ministry counterpart Chea Manit (on screen) co-chair the meeting on Friday. COMMERCE MINISTRY
The ministries of Commerce, and Posts and Telecommunications are preparing a draft sub-decree on the management and use of .kh national domain names on the internet.
On July 9, the two ministries began discussions on the legislation, at a meeting co-chaired by commerce ministry secretary of state Sok Sopheak and a telecoms ministry counterpart Chea Manit, and attended by experts in the field.
Sopheak said in a press release: “This draft sub-decree is designed to define the principles, rules, mechanisms of management and use of national domain names.”
[a table of results, not part of this text]
____________
## Conformers, calculated (gas phase, atoms numbered as in the SMILES, hydrogens last, ±0.4 kJ/mol)

### CO[C@H](O[C@H]1CC[C@@H]2OCCCC[C@H]2SC1)n1ccnc1N

conformer: shape, energy above the lowest (kJ/mol)
1: C1-O2-C3-O4 49°; O2-C3-O4-C5 76°; C3-O4-C5-C6 68°; O2-C3-N17-C18 -26°; N20-C21-N22-H46 15°; hydrogen bond N22-H···O4 2.18 Å, 0.0
2: C1-O2-C3-O4 60°; O2-C3-O4-C5 74°; C3-O4-C5-C6 84°; O2-C3-N17-C18 120°; N20-C21-N22-H46 -137°, 3.1
3: C1-O2-C3-O4 51°; O2-C3-O4-C5 88°; C3-O4-C5-C6 160°; O2-C3-N17-C18 -31°; N20-C21-N22-H46 15°; hydrogen bond N22-H···O4 2.18 Å, 5.7
4: C1-O2-C3-O4 -65°; O2-C3-O4-C5 146°; C3-O4-C5-C6 64°; O2-C3-N17-C18 92°; N20-C21-N22-H46 0°, 6.1
5: C1-O2-C3-O4 68°; O2-C3-O4-C5 69°; C3-O4-C5-C6 82°; O2-C3-N17-C18 -75°; N20-C21-N22-H46 -146°; hydrogen bond N22-H···O4 2.12 Å, 6.3

### CO[C@H](O[C@H]1CC[C@@H]2OCCCC[C@@H]2SC1)n1ccnc1N

1: C1-O2-C3-O4 -67°; O2-C3-O4-C5 -60°; C3-O4-C5-C6 139°; O2-C3-N17-C18 14°; N20-C21-N22-H46 6°, 0.0
2: C1-O2-C3-O4 -67°; O2-C3-O4-C5 -57°; C3-O4-C5-C6 145°; O2-C3-N17-C18 12°; N20-C21-N22-H46 132°, 7.8
3: C1-O2-C3-O4 -158°; O2-C3-O4-C5 61°; C3-O4-C5-C6 44°; O2-C3-N17-C18 4°; N20-C21-N22-H46 4°, 9.6
4: C1-O2-C3-O4 -64°; O2-C3-O4-C5 -66°; C3-O4-C5-C6 140°; O2-C3-N17-C18 -158°; N20-C21-N22-H46 147°; hydrogen bond N22-H···O2 2.13 Å, 10.5
5: C1-O2-C3-O4 -63°; O2-C3-O4-C5 162°; C3-O4-C5-C6 82°; O2-C3-N17-C18 -125°; N20-C21-N22-H46 149°, 12.4

### O=[N+]([O-])[C@H]1CCC=C1CCO

1: O1-N2-C4-C5 104°; C7-C8-C9-C10 106°; C8-C9-C10-O11 -61°; C9-C10-O11-H22 73°; hydrogen bond O11-H···O3 2.16 Å, 0.0
2: O1-N2-C4-C5 162°; C7-C8-C9-C10 -125°; C8-C9-C10-O11 -61°; C9-C10-O11-H22 -41°; hydrogen bond O11-H···O1 2.28 Å, 1.2
3: O1-N2-C4-C5 156°; C7-C8-C9-C10 -107°; C8-C9-C10-O11 63°; C9-C10-O11-H22 -50°, 4.6
4: O1-N2-C4-C5 89°; C7-C8-C9-C10 123°; C8-C9-C10-O11 68°; C9-C10-O11-H22 -163°, 4.8
5: O1-N2-C4-C5 -28°; C7-C8-C9-C10 -14°; C8-C9-C10-O11 -66°; C9-C10-O11-H22 53°, 8.1

### c1cc2cc(Nc3nnc[nH]3)ccc2cn1

1: C4-C5-N6-C7 -2°; C5-N6-C7-N8 137°, 0.0
2: C4-C5-N6-C7 0°; C5-N6-C7-N8 0°, 2.4
3: C4-C5-N6-C7 -175°; C5-N6-C7-N8 -132°, 3.9
4: C4-C5-N6-C7 179°; C5-N6-C7-N8 0°, 6.1

### C=C[C@H](C=O)CCOC

1: C1-C2-C3-C4 -113°; C2-C3-C4-O5 -118°; C2-C3-C6-C7 -63°; C3-C6-C7-O8 -59°; C6-C7-O8-C9 179°, 0.0
2: C1-C2-C3-C4 -107°; C2-C3-C4-O5 -110°; C2-C3-C6-C7 -173°; C3-C6-C7-O8 58°; C6-C7-O8-C9 179°, 0.9
3: C1-C2-C3-C4 114°; C2-C3-C4-O5 93°; C2-C3-C6-C7 -174°; C3-C6-C7-O8 -64°; C6-C7-O8-C9 174°, 3.0
4: C1-C2-C3-C4 24°; C2-C3-C4-O5 -116°; C2-C3-C6-C7 -167°; C3-C6-C7-O8 59°; C6-C7-O8-C9 180°, 3.1
5: C1-C2-C3-C4 -106°; C2-C3-C4-O5 -112°; C2-C3-C6-C7 -171°; C3-C6-C7-O8 174°; C6-C7-O8-C9 177°, 6.8

### C=Cc1cc2ccc(SC)cc2o1

1: C1-C2-C3-C4 180°; C7-C8-S9-C10 179°, 0.0
2: C1-C2-C3-C4 -180°; C7-C8-S9-C10 -65°, 3.9
3: C1-C2-C3-C4 3°; C7-C8-S9-C10 180°, 7.1
4: C1-C2-C3-C4 1°; C7-C8-S9-C10 -65°, 10.8

* * *

**Geometry (calculated, isolated molecules, Å, at the energy minimum)**

c1ccc(NCc2cccc3ccncc23)cc1, C16H14N2:

32
c1ccc(NCc2cccc3ccncc23)cc1
H -0.490 -1.138 -0.944
H -1.757 0.648 3.981
C -1.571 1.266 1.943
H -2.537 1.751 1.915
H 2.852 -0.628 1.183
H 1.658 -0.380 -0.674
C 1.864 -1.215 4.222
C -0.140 0.374 -2.441
C -1.261 -0.004 -4.552
H 1.234 1.823 -2.179
H 2.270 -1.717 5.089
N 2.658 -1.213 3.120
H -1.929 -2.504 -2.379
H 0.039 -0.657 5.173
C -1.514 -1.586 -2.772
C 1.321 0.645 -0.480
C 0.462 0.657 0.767
H -1.124 1.742 -0.123
H -0.020 1.694 -4.133
C -1.144 0.655 3.090
H -2.450 -1.793 -4.694
C -0.688 -0.817 -1.957
C 0.930 0.023 1.956
____________
This, he said, will “shore up national identity and the value of the top-level domain, as well as promote the equitable use of national domain names”.
Manit led a meeting on June 25 last year to discuss the technical aspects related to the operations and management of a potential Cambodian Network Information Centre (KHNIC) that would manage domain name registration and encourage people to use the national (.kh) domain.
What follows is calculated results that someone left in the piece.
/*
## Calculated bond dissociation enthalpies (gas phase, 298.15 K, ±1.9 kJ/mol)

### CC(C)(C)CSCCO

bond,radicals formed,bond dissociation enthalpy (kJ/mol)
O-H,CC(C)(C)CSCC[O] + [H],447
C-H,[CH2]C(C)(C)CSCCO + [H],428
C-O,[CH2]CSCC(C)(C)C + [OH],398
C-H,CC(C)(C)CS[CH]CO + [H],393
C-H,CC(C)(C)[CH]SCCO + [H],390
C-H,CC(C)(C)CSC[CH]O + [H],390
C-C,[CH3] + C[C](C)CSCCO,357
C-C,[CH2]SCC(C)(C)C + [CH2]O,337
C-C,C[C](C)C + [CH2]SCCO,333
C-S,CC(C)(C)C[S] + [CH2]CO,312
C-S,[CH2]C(C)(C)C + OCC[S],311

### CC(C)(C)CSCCl

bond,radicals formed,bond dissociation enthalpy (kJ/mol)
C-H,[CH2]C(C)(C)CSCCl + [H],427
C-H,CC(C)(C)[CH]SCCl + [H],394
C-H,CC(C)(C)CS[CH]Cl + [H],385
C-C,[CH3] + C[C](C)CSCCl,356
C-C,C[C](C)C + [CH2]SCCl,338
C-Cl,[CH2]SCC(C)(C)C + [Cl],318
C-S,[CH2]C(C)(C)C + [S]CCl,317
C-S,CC(C)(C)C[S] + [CH2]Cl,295

### CC(C)(C)CSCS

bond,radicals formed,bond dissociation enthalpy (kJ/mol)
C-H,[CH2]C(C)(C)CSCS + [H],427
C-H,CC(C)(C)[CH]SCS + [H],393
C-H,CC(C)(C)CS[CH]S + [H],376
S-H,CC(C)(C)CSC[S] + [H],361
C-C,[CH3] + C[C](C)CSCS,358
C-C,C[C](C)C + [CH2]SCS,336
C-S,[CH2]C(C)(C)C + [S]CS,314
C-S,[CH2]SCC(C)(C)C + [SH],281
C-S,CC(C)(C)C[S] + [CH2]S,279

### CC(C)CSCBr

bond,radicals formed,bond dissociation enthalpy (kJ/mol)
C-H,[CH2]C(C)CSCBr + [H],427
C-H,C[C](C)CSCBr + [H],398
C-H,CC(C)[CH]SCBr + [H],396
C-H,CC(C)CS[CH]Br + [H],387
C-C,[CH3] + C[CH]CSCBr,364
C-C,C[CH]C + [CH2]SCBr,345
C-S,[CH2]C(C)C + [S]CBr,319
C-S,CC(C)C[S] + [CH2]Br,305
C-Br,[CH2]SCC(C)C + [Br],262
*/
He stressed that the registration procedure should follow the Asia-Pacific Network Information Centre (APNIC) as a model.
KHNIC would need to be associated with the Internet Corporation for Assigned Names and Numbers (ICANN) and the Internet Assigned Number Authority (IANA), he said, pointing out that neighbouring countries Vietnam and Thailand have already established network information centres.
“Creation of the KHNIC would take time and require extensive research on all related aspects. For instance, Vietnam has a dedicated general department to manage domain name registration,” Manit said.
In Cambodia, the Telecommunication Regulator of Cambodia (TRC) handles .kh domain name registrations, and Telecom Cambodia handles the technical tasks.
“KHNIC management would involve the registration procedure and IP address management. The working group will continue to study the network information centre models of Thailand, Vietnam and other countries in the region,” Manit said.
Meanwhile, Cambodia and Korea last week entered into an agreement to set up a Digital Government Cooperation Centre.
A memorandum of understanding was signed to this effect on July 8 by Minister of Posts and Telecommunications Chea Vandeth and South Korean Minister of Interior and Safety Jeon Hae-cheol via video link.
The signing was presided over by Cambodian ambassador to South Korea Long Dimanche and South Korean ambassador to Cambodia Park Heung-kyeong.
Vandeth said that through the MoU, the Digital Government Cooperation Centre would be launched in Cambodia to set up an effective digital administration management system, and support the exchange of experiences and technology transfer.
____________
# Bonds broken and formed (computed, gas phase, 298.15 K, bond dissociation enthalpies in kJ/mol, machine-learned potential, ±2 kJ/mol)

COC(=O)C1CCC([N+](=O)[O-])C1 + methane, C -> CC(=O)C1CCC([N+](=O)[O-])C1 + methanol, CO: ΔH 65.9 kJ/mol
  broken: C-O in COC(=O)C1CCC([N+](=O)[O-])C1 423.0, C-H in methane, C 438.0
  formed: C-C in CC(=O)C1CCC([N+](=O)[O-])C1 357.0, O-H in methanol, CO 438.1
____________
“Both sides reaffirmed their strong belief that the centre would serve as a platform for the Royal Government of Cambodia to set a clearer direction for the digital transformation and achieve the goal of providing effective public services,” he said.
As of May 2020, the number of active mobile phone subscriptions across the Kingdom’s six operators was 20,481,051, down by 0.08 per cent year-on-year, the latest data from the TRC show. This figure was the equivalent of 124.09 per cent of the total population then.
At the same time, the number of landline and fixed-line subscriptions numbered just 52,480 as of end-May last year, slipping 21.62 per cent from the end of the same month in 2019.
The number of mobile internet subscriptions across Cambodia’s seven providers also recorded a 2.36 per cent year-on-year drop to 14,863,435 in May 2020, whereas fixed broadband internet subscriptions across the Kingdom’s 37 providers logged a 33.07 per cent climb to 249,132.